Lights… Camera… Kill Me Now!

Chapter 1


Not two seconds after the scream rang through the offices of NK Designs, a lanky gentleman with scraggly brown hair dashed into his boss' office, briefcase in hand, tie flying behind him. He stopped, panting, in front of his boss' desk and hurriedly smoothed the wrinkles out of his jacket. If ever a person cared about their employees' appearances, it was his boss.

"You called?" Arthur asked. His boss' chair was turned so that the back of it was facing him, something for which he was immensely grateful; from the sound of it, his boss was angry, and facing her eyes when she was mad… The mere thought of it made him shudder.

"You called, what?" A female voice, much younger than Arthur, hissed.

Arthur cringed. "You called, Madame Kabra?"

Natalie Kabra spun around in her chair, the picture of calm, if it hadn't been for the way her eyes flashed. Arthur gulped. "Much better," Natalie said, without even a hint of her usual smirk. Uh-oh. This was not good.

"Do you know why I called you here, Arthur?" Natalie asked, her tone sickly sweet. Arthur shook his head. "No? Hardly a surprise, you never were the brightest bulb in the batch. Well, then, I suppose I'll just have to show you."

She snapped her fingers, and the lights dimmed in the room. A projection screen lowered, and a line graph appeared on it. The line traveled steadily downwards, and Arthur instantly knew what was wrong.

"Ah," he said shortly, fingering his tie nervously.

"Exactly," Natalie snapped, her amber eyes narrowed at him. "You're the head of marketing, Arthur. Why aren't my clothes selling?"

"I- I don't know, Madame Kabra," Arthur stammered, "It could be any number of things. I know that we've advertised enough; we have posters, and television ads, all over America and the United Kingdom. Your clothes are available in every store that you deemed 'worthy'."

"Then why are my sales falling faster than your head would if I decided to cut it off thanks to your stupidity?"

"I-I-I'm sorry, Madame, but I can't tell you!" Arthur exclaimed, unnerved. "I don't know! We've advertised as much as we can! The only other possible reason is that no one knows who you are!"

Immediately, Arthur knew that this was the wrong thing to say. Natalie's amber eyes narrowed to mere slits, and she growled, "No one. Knows. Who. I. Am?"

Arthur did a silent countdown. 3… 2… 1…

"How dare you suggest such a thing! I am Natalie Kabra, daughter of Vikram and Isabel Kabra, the most successful art dealers in England! I come from one of the richest families in the entire world! And you dare tell me that no one knows who I am? You moron! You peasant! You bloody git! Who do you think you are? You are nothing, nothing, compared to me! I am Natalie Kabra, and everyone knows who I am!"

Natalie took her deep breath, closing her eyes in an attempt to calm herself. After a minute, she opened them; there was still an angry fire beneath them, and when she next spoke, it sounded like it took all of her self-control to stop herself from screaming again.

"That… outburst was out of order," she forced out, her nose scrunching up like she tasted something bitter. "Explain what you mean."

Arthur breathed a sigh of relief. She wasn't going to kill him after all; not yet, at least. "You see, Madame Kabra, many clothing lines these days- Abbey Dawn, L.A.M.B., and RocaWear, to name just a few- were started by celebrities. Celebrities have millions of fans worldwide, if their publicity's been worked right, so when they start a clothing line, then all of those fans feel compelled to check it out. While several people know your name, Madame Kabra, not everyone knows who you are. You're not a celebrity."

Natalie nodded slowly. "Interesting theory, Arthur," she said. "So you're saying that if I want my clothes to sell, if need to become more famous? I need to become a celebrity?"

"Well, I wouldn't say that you needed to, but it would help, yes."

"So, I should just… get cast in a movie or something?"

"That could work," Arthur spoke, "but it's not as easy as it sounds. First, you need to find a movie that you qualify for. Next, you either need to get down to the studio and audition, or make a tape of yourself acting and send it down to them; personally, I would suggest the former, you might actually get someone to pay attention to you. Not to mention you need an agent, to help you with all of that."

"Alright then." Natalie stood up. "Arthur- you've been promoted."

The man nearly jumped with surprise. "I have?"

"Yes. You're now my official agent." Natalie smirked. "Now go get me in a movie."


"I don't get it, Matt," Hamilton Holt sighed, putting his head in his beefy hands. "Why won't anyone sign me? I did great in training camp!"

"You did a bit, er, too well in training camp, Mr. Holt," Matt explained, rubbing the back of his neck awkwardly. "You injured nearly all of your fellow trainees."

"Yeah, but I didn't mean to!" Hamilton exclaimed, throwing his hands in the air in exasperation. "It's football! I was supposed to tackle them! It's not my fault they weren't as strong as me!"

"That may be so, Mr. Holt," Matt said, "but the fact remains that NFL teams do not want to sign on someone who could potentially injure their teammates."

# Crystal structures (computed, ±0.05 eV per atom)

LiMnP2O8
Space group P2_1/c (No. 14), 48 atoms in the conventional cell
Cell: a = 4.679 Å, b = 16.965 Å, c = 7.455 Å, β = 123.06 °
Li ×4 at 0.8586 0.1384 0.0550
Mn ×4 at 0.3076 0.1331 0.5449
P ×4 at 0.5935 0.2891 0.7918
P ×4 at 0.9942 0.4730 0.2347
O ×4 at 0.6879 0.8082 0.6630
O ×4 at 0.9437 0.3077 0.9994
O ×4 at 0.5163 0.3303 0.5966
O ×4 at 0.3351 0.9313 0.4128
O ×4 at 0.7049 0.5681 0.7474
O ×4 at 0.9118 0.9674 0.0169
O ×4 at 0.6117 0.1971 0.7716
O ×4 at 0.9857 0.5601 0.1880
Volume 124.0 Å³ per formula unit, formation energy -25.80 eV per formula unit

Na4Ge5O12
Space group P-3 (No. 147), 21 atoms in the conventional cell
Cell: a = 5.152 Å, c = 9.168 Å
Na ×2 at 0.0000 0.0000 0.3094
Na ×2 at 0.3333 0.6667 0.0976
Ge ×2 at 0.6667 0.3333 0.2110
Ge ×2 at 0.6667 0.3333 0.5226
Ge ×1 at 0.0000 0.0000 0.0000
O ×6 at 0.9173 0.6728 0.1219
O ×6 at 0.6008 0.5758 0.3800
Volume 210.7 Å³ per formula unit, formation energy -39.80 eV per formula unit

Zr5AgSb3
Space group P6_3/mcm (No. 193), 18 atoms in the conventional cell
Cell: a = 8.620 Å, c = 5.839 Å
Zr ×4 at 0.6667 0.3333 0.0000
Zr ×6 at 0.7195 0.7195 0.7500
Ag ×2 at 0.0000 0.0000 0.0000
Sb ×6 at 0.3790 0.3790 0.7500
Volume 187.9 Å³ per formula unit, formation energy -6.88 eV per formula unit

CrFeBi2O6
Space group R3 (No. 146), 30 atoms in the conventional cell
Cell: a = 5.530 Å, c = 13.640 Å
Cr ×3 at 0.0000 0.0000 0.2254
Fe ×3 at 0.6667 0.3333 0.0650
Bi ×3 at 0.3333 0.6667 0.1760
Bi ×3 at 0.0000 0.0000 0.0055
O ×9 at 0.1085 0.3495 0.2961
O ×9 at 0.7804 0.0936 0.1312
Volume 120.4 Å³ per formula unit, formation energy -15.97 eV per formula unit

LiAuSb
Space group F-43m (No. 216), 12 atoms in the conventional cell
Cell: a = 6.293 Å
Li ×4 at 0.7500 0.7500 0.2500
Sb ×4 at 0.5000 0.5000 0.0000
Au ×4 at 0.2500 0.7500 0.2500
Volume 62.3 Å³ per formula unit, formation energy -0.79 eV per formula unit

Cs3Ho2Br9
Space group R-3c (No. 167), 84 atoms in the conventional cell
Cell: a = 13.461 Å, c = 19.039 Å
Cs ×18 at 0.6620 0.6620 0.2500
Ho ×12 at 0.3333 0.6667 0.5183
Br ×18 at 0.4912 0.8246 0.9167
Br ×36 at 0.3401 0.8476 0.0821
Volume 497.9 Å³ per formula unit, formation energy -30.54 eV per formula unit

-----

## Crystal structure (calculated, ±3 kJ/mol per atom)

Na5Sc3HfP6O24
Space group P1 (No. 1), 117 atoms in the conventional cell
Cell: a = 8.891 Å, b = 8.892 Å, c = 21.977 Å, α = 89.82 °, β = 89.94 °, γ = 60.09 °
Na: neighbours 6 to 8 O at 2.31–3.04 Å
Hf: neighbours 6 O at 1.98–2.13 Å
Sc: neighbours 6 O at 1.97–2.18 Å
P: neighbours 4 O at 1.50–1.57 Å
O: neighbours 1 P at 1.50–1.57 Å, 0 to 1 Sc at 1.97–2.18 Å, 0 to 3 Na at 2.31–3.04 Å, 0 to 1 Hf at 1.98–2.13 Å
Volume 502.0 Å³ per formula unit, formation energy -11356 kJ/mol

## Crystal structures (±0.05 eV/atom)

### Rb8Ta6O23
Space group C2/c (No. 15), 148 atoms in the conventional cell
Cell: a = 12.509 Å, b = 15.383 Å, c = 13.307 Å, β = 91.21 °
Rb ×4 at 0.5000 0.6508 0.2500; neighbours 10 O at 2.83–3.53 Å
Rb ×4 at 0.5000 0.1334 0.2500; neighbours 10 O at 2.75–3.61 Å
Rb ×8 at 0.4531 0.5877 0.8768; neighbours 9 O at 2.69–3.62 Å
Rb ×8 at 0.3836 0.9042 0.1738; neighbours 9 O at 2.71–3.75 Å
Rb ×8 at 0.7410 0.1484 0.0808; neighbours 7 O at 2.79–3.29 Å
Ta ×8 at 0.4361 0.7621 0.4772; neighbours 6 O at 1.80–2.36 Å
Ta ×8 at 0.7605 0.0974 0.4638; neighbours 6 O at 1.78–2.40 Å
Ta ×8 at 0.7208 0.2750 0.3280; neighbours 6 O at 1.79–2.34 Å
(end of the data)

"Great. Just great," Hamilton muttered. "I guess I'll have to become a- a security guard or something. Like my dad."

Matt couldn't help but feel a stab of pity for the younger- and much, much larger- boy. He had met Eisenhower Holt, he remembered, running a hand over his slicked-back black hair. He didn't want Hamilton Holt to end up like that.

"As your agent, Mr. Holt," he started, "I've been doing my best to convince a team to sign you. But all of them refuse to give you a chance." Hamilton groaned miserably, and Matt went on hurriedly, "However, there might be something we can do."


"All teams want publicity. Good publicity, that is. It helps them get more fans, which makes them more money- and we all know how important money is."

"I know, I know, but what does that have to do with me?"

At this, Matt adopted a sly, crooked grin. "What better way to get good publicity than to sign a movie star onto their team?"

Hamilton's jaw dropped. "A- A movie star? Matt, you're not seriously thinking what I think you're thinking, are you? I could never be a movie star!"

"It'll only be one movie; two at the most," Matt assured his client. "Come now, Mr. Holt- playing NFL football is your dream, isn't it?" Hamilton nodded. "You should be willing to do anything to accomplish your dream."

"I am!"

"Then star in a movie. Just one. Then, your football career can get started, and we can forget this ever happened. Okay? What do you say, Mr. Holt?"

For a moment, there was silence. Then, Hamilton sighed resignedly, "Okay. I'll do it."

"Excellent," Matt grinned, his eyes glinting. "Then I have a few calls to make."

I really shouldn't be starting a brand new story, since I won't have time to update for a long while (so don't nag me about it, people), but I just had to get this idea out of my head. Plus, you know how I love my unusual pairings. :)

Hope you like it! Any plot ideas are welcome! Lastly- and most importantly- please, please, PLEASE REVIEW!

